In my most recent article, Why a PhD and BJJ Aren’t So Different, I suggested Brazilian Jiu-Jitsu be studied the way academic disciplines are studied. I also suggested one of the similarities between BJJ and an academic discipline is in how the practitioners demonstrate autonomy. The demands of academe are endless; there is always another article to read, another page to write, another class or conference to attend. In BJJ, there are similar demands: drilling, training, conditioning, dialing in our diet, preparing for competition, and on and on. In both contexts, if we allowed ourselves to, we could spend every waking moment focusing on our chosen domain and still feel like we are falling far short of where we want to be.
Thus, it seems to me that both academics and grapplers might want to learn how to allocate scarce resources to multiple competing priorities. (Not all of us are cut out to be nerds, and that’s okay. That’s why we have to be nice to the ones we know.) In my experience, I am far more likely to progress if I develop realistic expectations about my own limits. To me, this means I must get clear about what I am and am not willing to do in the name of my passion – I must own my training.
This may be difficult, particularly if I am a newer, untested and unproven practitioner, and particularly since both academe and grappling are high-energy, high-performance contexts; it’s easy to get caught up in the excitement. But if I let the context sway my decisions, I may end up on a path that is not optimal for me. Only I know what’s best for me; the goal is to develop the fortitude to strive for that.
Again, allow me to stress I’m not suggesting the typical academic or grappler ignore good advice from people who know far more than they do. To the contrary, we who are passionate should be soaking up as much from high-quality sources as we can. But we should also be filtering the information we receive through our own experiences, identifying what’s going to work for us given the tone and tempo of our lives, and what’s less likely to stick.
Let me give you some examples of what I mean. Here is a partial list of things I have discovered or decided I am and am not willing to do to succeed in BJJ. My list is different from other people’s, and I recognize that some of these choices may affect my progress. But I am fully aware of this – and I own it. And that helps me sleep at night! Here goes:
Pasted in at this point: numbers from a calculation
# Relaxed crystal structures (computed, ±0.03 eV/atom)

Li4CoFe3O8
Space group C2/m (No. 12), 32 atoms in the conventional cell
Cell: a = 10.139 Å, b = 5.795 Å, c = 5.016 Å, β = 109.36 °
Li ×4; neighbours 6 O at 2.04–2.23 Å
Li ×4; neighbours 6 O at 2.10 Å
Fe ×4; neighbours 6 O at 2.01 Å
Fe ×2; neighbours 6 O at 2.02 Å
Co ×2; neighbours 6 O at 1.94 Å
O ×8; neighbours 1 Co at 1.95 Å, 2 Fe at 2.01 Å, 3 Li at 2.04–2.22 Å
O ×4; neighbours 3 Fe at 2.01 Å, 3 Li at 2.05–2.11 Å
O ×4; neighbours 1 Co at 1.94 Å, 2 Fe at 2.01 Å, 3 Li at 2.10–2.23 Å
Volume 139.0 Å³ per formula unit, formation energy −1.897 eV/atom

Li2Co3FeO8
Space group C2/m (No. 12), 28 atoms in the conventional cell
Cell: a = 9.588 Å, b = 5.613 Å, c = 5.730 Å, β = 124.08 °
Li ×2; neighbours 6 O at 2.12 Å
Li ×2; neighbours 6 O at 2.11 Å
Fe ×2; neighbours 6 O at 1.87–1.90 Å
Co ×2; neighbours 6 O at 1.89–1.91 Å
Co ×4; neighbours 6 O at 1.87–1.89 Å
O ×8; neighbours 2 Co at 1.88–1.91 Å, 1 Fe at 1.90 Å, 2 Li at 2.11 Å
O ×4; neighbours 3 Co at 1.87–1.89 Å, 1 Li at 2.11 Å
O ×4; neighbours 1 Fe at 1.87 Å, 2 Co at 1.89 Å, 1 Li at 2.12 Å
Volume 127.7 Å³ per formula unit, formation energy −1.472 eV/atom

Li4Co9FeO20
Space group P1 (No. 1), 34 atoms in the conventional cell
Cell: a = 4.817 Å, b = 7.376 Å, c = 9.685 Å, α = 81.16 °, β = 85.59 °, γ = 70.99 °
Li ×1; neighbours 6 O at 2.02–2.29 Å
Li ×1; neighbours 6 O at 2.03–2.31 Å
Li ×1; neighbours 6 O at 2.04–2.24 Å
Li ×1; neighbours 6 O at 2.04–2.25 Å
Fe ×1; neighbours 6 O at 1.86–1.89 Å
Co ×1; neighbours 6 O at 1.87–1.89 Å
Co ×1; neighbours 6 O at 1.86–1.91 Å
Co ×1; neighbours 6 O at 1.86–1.89 Å
Co ×1; neighbours 6 O at 1.86–1.90 Å
Co ×1; neighbours 6 O at 1.86–1.91 Å
Co ×1; neighbours 6 O at 1.86–1.92 Å
Co ×1; neighbours 6 O at 1.86–1.90 Å
Co ×1; neighbours 6 O at 1.88–1.90 Å
Co ×1; neighbours 6 O at 1.86–1.89 Å
O ×1; neighbours 3 Co at 1.87–1.89 Å, 1 Li at 2.17 Å
O ×1; neighbours 1 Fe at 1.86 Å, 2 Co at 1.88 Å, 1 Li at 2.08 Å
O ×1; neighbours 1 Fe at 1.87 Å, 2 Co at 1.89–1.91 Å, 1 Li at 2.04 Å
O ×1; neighbours 3 Co at 1.87–1.89 Å, 1 Li at 2.12 Å
O ×1; neighbours 3 Co at 1.86–1.89 Å, 1 Li at 2.05 Å
O ×1; neighbours 1 Fe at 1.87 Å, 2 Co at 1.88 Å, 1 Li at 2.05 Å
O ×1; neighbours 3 Co at 1.88–1.90 Å, 2 Li at 2.16–2.31 Å
O ×1; neighbours 2 Co at 1.89–1.91 Å, 1 Fe at 1.89 Å, 2 Li at 2.22–2.29 Å
O ×1; neighbours 3 Co at 1.86–1.89 Å, 1 Li at 2.16 Å
O ×1; neighbours 3 Co at 1.87–1.89 Å, 1 Li at 2.04 Å
O ×1; neighbours 3 Co at 1.86–1.89 Å, 1 Li at 2.16 Å
O ×1; neighbours 3 Co at 1.86–1.89 Å, 1 Li at 2.08 Å
O ×1; neighbours 3 Co at 1.87–1.89 Å, 1 Li at 2.03 Å
O ×1; neighbours 3 Co at 1.86–1.88 Å, 1 Li at 2.03 Å
O ×1; neighbours 3 Co at 1.87–1.89 Å, 2 Li at 2.20–2.25 Å
O ×1; neighbours 3 Co at 1.86–1.89 Å, 1 Li at 2.10 Å
O ×1; neighbours 1 Fe at 1.86 Å, 2 Co at 1.89 Å, 1 Li at 2.11 Å
O ×1; neighbours 3 Co at 1.88–1.90 Å, 2 Li at 2.16–2.24 Å
O ×1; neighbours 3 Co at 1.86–1.89 Å, 1 Li at 2.02 Å
O ×1; neighbours 1 Fe at 1.88 Å, 2 Co at 1.88–1.92 Å, 1 Li at 2.06 Å
Volume 321.3 Å³ per formula unit, formation energy −1.369 eV/atom

* * *

## Crystal structures (computed, from a machine-learned potential, ±0.03 eV/atom)

DyP3O9
Space group P2_1/m (No. 11), 52 atoms in the conventional cell
Cell: a = 6.989 Å, b = 9.691 Å, c = 11.017 Å, β = 91.76 °
Dy ×2 at 0.1882 0.2500 0.0178; neighbours 6 O at 2.24–2.26 Å
Dy ×2 at 0.3297 0.2500 0.5357; neighbours 6 O at 2.23–2.28 Å
P ×4 at 0.1714 0.4668 0.2839; neighbours 4 O at 1.48–1.60 Å
1. I am not willing to cut weight.
I know many grapplers who have cut significant percentages of their body weight to be able to compete in lighter weight classes. I respect the hell out of them and admire their resolve – and I’ll never do it myself. As a woman who lives in the United States, I have body image issues in spades, and these get triggered when I consider cutting weight. (TMI, maybe? My bad.) I have discovered that I am not willing to do what it takes to cut weight, and so when I compete, I fight at the weight I’m walking at. This isn’t ideal, especially if I’m at the bottom of a weight class, but I’m okay with it. The alternative is a lot of self-flagellation (no, not that kind).
2. I am not willing to take performance-enhancing drugs.
If performance-enhancing drugs didn’t work, people probably wouldn’t take them. And as I get older, it might seem like I’d develop more of an interest. But at this stage of the game, I am actually more interested in seeing how far I can go au naturel (no, not that kind). It’s not a philosophical or judgmental thing as much as it is a personal challenge; I feel like I’m in the best shape of my life and, fingers crossed, that doesn’t seem to be deteriorating too quickly. So I want to continue to see what I can do, powered simply by Val.
3. I am willing to shape my professional life around BJJ.
One of my oldest, most treasured, and probably least funniest jokes about myself is that my career is grappling, but since I don’t make much money at my career, my hobby is making a living. I have been fortunate enough to be able to transition from a fairly high-powered 9-to-5-and-later career to a very flexible lifestyle that enables me to train multiple times a day and still pay the bills. I work before and after my training sessions, and all of my work is online, so I can work whenever, wherever, as long as I have my computer and Internet access.
Creating this lifestyle took some doing, both in terms of legwork and in terms of changing my beliefs about what constitutes an acceptable professional persona for me. But it turns out that this was a priority vis-à-vis my training, so I figured out how to make it happen. And I’m here to tell you that participating in conference calls and writing professional-sounding documents while in my jammies is a singular kind of awesome.
4. I am not willing to compromise family time for BJJ.
When my parents and my sister’s family get together, I’m there too. Without question. They do their best to work around my training schedule, but in the event there is a conflict, my family comes first. To me, BJJ will always be there, but time with my family is scarcer, and therefore more precious. And more importantly, if I’m not there, I may miss the latest poop joke, and then I’ll be out of the loop for months afterward.
(As an FYI, this has always been one of my stakes in the ground, but in the past, it was far more difficult to feel okay about it; I would feel anxious that BJJ was passing me by until I got back to a regular training schedule. So it isn’t always easy to adhere to our lines in the sand, and sometimes we may need to revisit them as our life circumstances change. We can always change our minds, as long as we understand and own the consequences.)
So these are just a few of my stakes in the ground when it comes to BJJ and the rest of my life. But I hope they help illustrate what I mean about demonstrating autonomy. Perhaps many of you would not be willing to adhere to these. And that’s okay, because I would hope for your sake that you would consider enumerating your own list, one more commensurate with your own life and your goals.
Give it some thought: What are your stakes in the ground vis-à-vis the intersection of your fitness practices and the rest of your life? The more clearly you understand these things, the more easily you are likely be able to make sound decisions about your life and your training.
Share your thoughts on what your rules are in the comments below.